Bullish on Bavaria: the VC landscape in Munich

Michael Aring
6 min readJul 16, 2018


Munich is booming. In economic terms, the capital of Bavaria is consolidating its role as one of the most important cities in Germany. Similarly, the startup scene is quickly evolving and drawing international attention. Outstanding deals in the first half of 2018 include the $20M Series B of IoT company KONUX and, more recently, the $50M Series B of process mining specialist Celonis. In both deals, prestigious US venture capital firms (New Enterprise Associates and Accel Partners, respectively) led the deals. KONUX and Celonis illustrate the approach that characterises the new generation of Munich-based startups: a highly technical value proposition, an enterprise sales model, and a global go-to-market-strategy. A cohort of mature, consumer-focused startups like FlixBus and WestWing complete the picture of Munich as a breeding ground for successful companies.

-- simulation data --
~~~
# Computed bond dissociation enthalpy by substituent (isolated molecules, 298.15 K, machine-learned potential, ±2 kJ/mol)

| substituent | molecule | product | bond dissociation enthalpy (kJ/mol) |
| --- | --- | --- | --- |
| ethyl | CCCNC(=O)NCO | CCC[N]C(=O)NCO + [H] | 432 |
| trifluoromethyl | O=C(NCO)NCC(F)(F)F | O=C([N]CC(F)(F)F)NCO + [H] | 437 |
| cyano | N#CCNC(=O)NCO | N#CC[N]C(=O)NCO + [H] | 442 |
| dimethylamino | CN(C)CNC(=O)NCO | CN(C)C[N]C(=O)NCO + [H] | 443 |
| acetoxy | CC(=O)OCNC(=O)NCO | CC(=O)OC[N]C(=O)NCO + [H] | 449 |

* * *

A relaxed molecule: calculated positions (Å); atoms in the order of the SMILES, hydrogens last

COC(=O)/C=C\C=N\B(O)O:

Positions:
C1 -1.63 3.67 0.66
O2 -0.94 3.01 -0.41
C3 -0.61 1.74 -0.14
O4 -0.87 1.19 0.90
C5 0.11 1.16 -1.30
C6 0.62 -0.08 -1.36
C7 0.59 -1.10 -0.31
N8 1.11 -2.24 -0.55
B9 1.17 -3.32 0.42
O10 0.46 -4.47 0.23
O11 2.00 -3.21 1.49
H12 -2.56 3.16 0.88
H13 -1.83 4.68 0.29
H14 -1.01 3.70 1.55
H15 0.20 1.82 -2.15
H16 1.11 -0.40 -2.27
H17 0.13 -0.83 0.64
H18 -0.06 -4.45 -0.57
H19 2.01 -4.02 2.01

Double bonds: C3=O4, C5=C6, C7=N8

Angles: C1–O2–C3 114°, O2–C3–O4 124°, O2–C3–C5 109°, O4–C3–C5 127°, C3–C5–C6 125°, C5–C6–C7 127°, C6–C7–N8 119°, C7–N8–B9 124°, N8–B9–O10 121°, N8–B9–O11 119°, O10–B9–O11 120°

* * *

**Heats of reaction (calculated, gas phase, 298.15 K, ±3 kJ/mol)**

| reaction | type | heat of reaction (kJ/mol) |
| --- | --- | --- |
| CC(=O)OCSC(N)Cl + Cl (hydrogen chloride) ⇌ CC(=O)OCSCN + ClCl (chlorine) | reverse of the chlorination of a saturated carbon | 128.0 |
| CC(=O)OCS(=O)CN + O (water) ⇌ CC(=O)OCSCN + OO (hydrogen peroxide) | reverse of the oxidation of the sulfur atom with hydrogen peroxide | 197.6 |
| CC(=O)OCSC(Cl)S(C)(=O)=O + Cl (hydrogen chloride) ⇌ CC(=O)OCSCS(C)(=O)=O + ClCl (chlorine) | reverse of the chlorination of a saturated carbon | 97.3 |
| CC(=O)OCS(=O)CS(C)(=O)=O + O (water) ⇌ CC(=O)OCSCS(C)(=O)=O + OO (hydrogen peroxide) | reverse of the oxidation of the sulfur atom with hydrogen peroxide | 195.1 |
~~~

It thus shouldn’t surprise anyone that, right after Berlin, Munich is the home of the largest number of VC funds in Germany. In this post, I present an overview of the venture capital firms in Munich. 5 relevant players (with a slight bias towards technology-focused funds) are presented in more depth.

5 highlighted venture capital firms from Munich

With more than one billion Euro assets under management, Earlybird Venture Capital is one of the heavyweights among European VC funds. The reknown firm is running a number of funds targeting different regions from offices in Munich, Berlin, and Istanbul. For example, their $130M “Digital East Fund” is dedicated to funding startups in Central and Eastern Europe and Turkey, regions that receive little coverage by established VCs. A result of these efforts was an investment in now-unicorn UiPath from Romania. Also in Germany, Earlybird proves to have an eye for winners as their early investment in the digital bank N26 shows. This summer, Earlybird announced a strategic partnership with the market-listed VC firm Draper Esprit from London. The two companies intend to share dealflow, expertise and, hopefully, they will make great co-investments.

Although not headquartered in Munich, Speedinvest’s Munich office is a valuable addition to the local VC landscape. Hailing from Vienna, Austria, Speedinvest is making headlines for its vertical-specific fund strategy. It recently launched Speedinvest f, a €50M Fintech growth fund, and Speedinvest x, a €25M fund focused on network effects, for which marketplace guru Mathias Ockenfels was brought onboard. In times of increasing competition among venture capital investors, Speedinvest’s approach is a bold step to differentiate by building teams and investment vehicles around different categories.

Target Partners
A purist technology fund, Target Partners has played a vital role in supporting technological founders in the DACH region for almost two decades. It is one of the oldest continuously operating firms in the country and has certainly earned some pedigree with founders. For instance, Target was an investor in the mapping software Gate5 (acquired by Nokia in 2006), one of the first breakthrough tech companies from Berlin. Today, their portfolio comprises companies such as Instana, a developer of AI-powered application and infrastructure monitoring, and tado°, a company offering smart heating solutions for the connected home. Target Partners has more than €300M assets under management and primarily invest in companies at the seed and series A stage with ticket sizes ranging from €1M to €3M.

UVC Partners
No post about startups in Munich would be complete without mentioning the incredible work that was done at Technical University Munich (TUM) to jumpstart the local startup scene. The university-based entrepreneurship center UnternehmerTUM provides a complete ecosystem to start and grow tech companies. In a matter of just a few years, this has turned TUM into the best university for founders in Germany producing companies such as Flixbus. UVC Partners is the early-stage venture capital firm linked to the TUM network. Although operating independently, there is a close cooperation between UVC partners and UnternehmerTUM. UVC Partners has a €82M fund that is focused on B2B industry companies in the segments industrial technologies, enterprise software, and mobility. They write tickets between €0.5M and €3M, typically at the seed and early stage for companies in Germany, Switzerland, and Austria. Notably, UVC Partners is also an investor in the aforementioned IoT company KONUX.

Vito Ventures
Vito Ventures, being a focused tech investor, is another valuable addition to the German VC landscape. Started in 2015, this firm invests globally in startups at all stages. What matters for Vito Ventures is the technological value-add. They are backed by an industrial investor base and offer access to extensive resources like R&D facilities and mass production capabilities through their network. Being the youngest firm in this shortlist, Vito Ventures embodies many of the characteristics that have made Munich such a great place for startups in recent years. In my view (along the lines of my post on young VC funds), Vito Ventures is a great representative of the changes that the German venture capital landscape is undergoing.

Speed-dating 16 additional VC funds from Munich

Listed below are 16 additional venture capital funds from Bavaria’s capital with a short description of each:

  • 42Cap: new seed fund with a preference for data-driven companies, managed by the founders of eCircle
  • Acton Capital Partners: well-established late-stage fund for consumer internet companies
  • Alstin: growth investment fund of the Maschmeyer Group providing support in sales, marketing and management
  • Digital+ Partners: growth equity fund with offices in Frankfurt and Munich and a focus on B2B technology companies
  • General Atlantic: American late-stage, growth equity firm with decades of experience — Not a VC but a valuable addition to this investor landscape
  • HV Holtzbrinck: one of Germany’s oldest VC firms with over €1B capital and a traditional preference for consumer internet companies
  • HW Capital: fintech-focused VC firm run by the founders of interhyp
  • Global Founders Capital (GFC): €150M VC fund of Rocket Internet investing in promising founders across the globe at all stages
  • La Famiglia: Fairly new early-stage investor backed by some of Germany’s richest industrial families (featured in this post)
  • Munich Venture Partners: cleantech-focused VC firm with a close cooperation with research institute Fraunhofer-Gesellschaft
  • TA Capital: €100M VC fund with offices in Houston, TX and Munich, investing in digital companies across all stages
  • Tiburon: German-American seed fund investing sector-agnostically across Europe
  • Wellington Partners: prestigious venture capital firm with dedicated funds for technology and life sciences companies
  • Seed + Speed: early-stage fund of the Maschmeyer Group branded as the ‘Sales VC’ providing active support (featured in this post)
  • Star Ventures: one of the oldest VC funds in Munich (founded in 1992) with lots of investments in medical technology
  • Vito One: seed investor with little public information and a strong preference for deep-tech investments

n.b. This list is not exhaustive. Corporate VCs and pure life sciences VCs (investing in drug development) are deliberately excluded. Please let me know if you feel that a relevant player is missing.

Final Words: Will Munich become Germany’s new startup capital?

Despite all of the hype, I don’t think so. Unlike many of its European neighbors, Germany is a highly decentralised country. Its institutions, its corporations, and its universities are distributed across the country. As founding a startup becomes a more common career choice and obtaining early funding is easier than ever before, I believe that we will see the startup scene become increasingly decentralised as well. The next unicorn can come from any city, really. Although its entertaining to draw an image of fierce competition between two hubs like Berlin and Munich, a probable alternative is that the startup scene will be growing all across the country without a particular dominance of one region. Nonetheless, the ideal economic infrastructure, the presence of a world-class technical university and the apparent abundance of VC investors give Munich an edge that few cities in Europe have.

Next comes calculated results. The piece continues afterwards.
=====
**Geometry (computed, gas phase, Å, at the energy minimum)**

**C=C(C)/C(=C\OC(F)(F)F)C1CC1, C9H11F3O**

24
C=C(C)/C(=C\OC(F)(F)F)C1CC1
F -1.083 1.817 3.736
H 2.278 -1.233 -0.876
H 2.264 1.454 -2.425
O -0.723 0.997 1.778
C -0.021 0.983 0.580
H 0.110 0.261 -2.466
H -0.244 -2.100 -1.977
F 0.941 1.831 2.996
C 0.695 0.150 -1.561
H 0.616 1.839 0.420
C 2.021 0.857 -1.560
H -2.632 -2.172 0.737
C -0.343 1.945 2.652
C -1.018 -1.172 -0.230
C -0.130 0.003 -0.325
H 2.188 -1.058 -2.690
H -1.535 -1.355 1.857
C -2.021 -1.284 0.886
H -2.674 -0.414 0.920
H -1.609 -2.990 -1.109
C 1.969 -0.636 -1.721
C -0.950 -2.136 -1.162
H 2.407 1.235 -0.626
F -0.506 3.178 2.168

Rotational constants (GHz): 1.203, 0.487, 0.379

**CNS(=O)(=O)c1nc(Br)c(S(C)(=O)=O)c(Cl)c1N(C)CN(C)C, C11H18BrClN4O4S2**

41
CNS(=O)(=O)c1nc(Br)c(S(C)(=O)=O)c(Cl)c1N(C)CN(C)C
H -3.756 -0.165 1.643
C 1.019 2.752 1.064
H -2.656 -1.345 -2.068
H -2.530 1.052 1.238
H -0.427 -3.361 0.817
H 0.272 -2.207 -1.864
C 1.507 4.455 -2.021
C -2.413 -2.324 -1.659
C 1.653 2.406 -0.143
N 0.712 -1.224 -0.079
Cl 1.965 0.528 -2.116
C 1.920 -2.029 0.058
O 3.249 4.473 -0.080
H 2.259 -1.982 1.091
H -0.536 -0.648 -1.657
H -2.057 -2.965 -2.477
O -0.634 0.271 3.864
H -3.320 -2.765 -1.251
H 2.077 5.193 -2.582
H -0.672 -4.168 -0.758
C 1.488 1.075 -0.558
C -1.115 -3.487 -0.016
C 0.863 0.129 0.275
C 0.414 0.603 1.510
O 0.356 -1.705 2.739
S -0.399 -0.498 2.694
H -2.911 0.701 2.934
N -1.823 -0.816 2.000
H 2.723 -1.703 -0.609
H -1.713 -1.325 1.112
N 0.441 1.880 1.865
H 1.028 3.749 -2.694
O 3.548 2.856 -1.912
C -2.806 0.266 1.945
Br 0.793 4.537 1.630
S 2.684 3.584 -1.041
H 0.791 4.940 -1.362
N -1.425 -2.185 -0.599
H -2.032 -3.936 0.361
C -0.219 -1.549 -1.129
H 1.679 -3.064 -0.167

Rotational constants (GHz): 0.261, 0.135, 0.103


## Calculated bond strengths (isolated molecules, 298.15 K, ±2 kJ/mol)

### NC(=O)C=CCBr

bond: radicals formed; bond dissociation enthalpy (kJ/mol)
C-N: amino radical ([NH2]) + O=[C]C=CCBr; 411.6
C-C: N[C]=O + [CH]=CCBr; 416.3
C-C: [CH]=CC(N)=O + [CH2]Br; 420.7
C-Br: [CH2]C=CC(N)=O + bromine atom ([Br]); 224.3
N-H: [NH]C(=O)C=CCBr + hydrogen atom ([H]); 466.5
C-H: NC(=O)[C]=CCBr + hydrogen atom ([H]); 460.9
C-H: NC(=O)C=[C]CBr + hydrogen atom ([H]); 455.1
C-H: NC(=O)C=C[CH]Br + hydrogen atom ([H]); 347.0

### Brc1cc2cccc(Cc3ccccc3)c2[nH]1

C-Br: bromine atom ([Br]) + [c]1cc2cccc(Cc3ccccc3)c2[nH]1; 363.5
C-C: Brc1cc2ccc[c]c2[nH]1 + benzyl radical ([CH2]c1ccccc1); 394.6
C-C: [CH2]c1cccc2cc(Br)[nH]c12 + phenyl radical ([c]1ccccc1); 384.1
C-H: Brc1[c]c2cccc(Cc3ccccc3)c2[nH]1 + hydrogen atom ([H]); 505.9
C-H: Brc1cc2[c]ccc(Cc3ccccc3)c2[nH]1 + hydrogen atom ([H]); 474.8
C-H: Brc1cc2c[c]cc(Cc3ccccc3)c2[nH]1 + hydrogen atom ([H]); 472.8
C-H: Brc1cc2cc[c]c(Cc3ccccc3)c2[nH]1 + hydrogen atom ([H]); 472.9
C-H: Brc1cc2cccc([CH]c3ccccc3)c2[nH]1 + hydrogen atom ([H]); 351.7
C-H: Brc1cc2cccc(Cc3[c]cccc3)c2[nH]1 + hydrogen atom ([H]); 471.0
C-H: Brc1cc2cccc(Cc3c[c]ccc3)c2[nH]1 + hydrogen atom ([H]); 471.2
C-H: Brc1cc2cccc(Cc3cc[c]cc3)c2[nH]1 + hydrogen atom ([H]); 472.9
N-H: BrC1=Cc2cccc(Cc3ccccc3)c2[N]1 + hydrogen atom ([H]); 377.9

### O=CC1COC(C(F)(F)F)C1

C-C: formyl radical ([CH]=O) + FC(F)(F)C1C[CH]CO1; 341.8
C-C: O=CC1C[CH]OC1 + F[C](F)F; 398.3
C-F: O=CC1COC([C](F)F)C1 + fluorine atom ([F]); 535.0
C-H: O=[C]C1COC(C(F)(F)F)C1 + hydrogen atom ([H]); 377.0
C-H: O=C[C]1COC(C(F)(F)F)C1 + hydrogen atom ([H]); 373.8
C-H: O=CC1[CH]OC(C(F)(F)F)C1 + hydrogen atom ([H]); 395.7
=====

Some technical remarks

All the information in this article can be found in public sources on the web, most of it on the funds’ websites and Crunchbase. When reporting the fund size, I used the currency communicated by the fund itself or, if not available, the USD amount on Crunchbase. The funds are listed in alphabetical order.

If I am missing any funds on the list or some of the information is inaccurate, please let me know. This article will be edited for improvements.



Michael Aring

Covering: fundraising for European software startups // alternatives to VC // data-driven VC